MCP Server that can connect to a Kubernetes cluster and manage it.
"mcpServers": {
"kubernetes": {
"command": "npx",
"args": ["mcp-server-kubernetes"]
The server will automatically connect to your current kubectl context. Make sure you have:
- kubectl installed and in your PATH
- A valid kubeconfig file with contexts configured
- Access to a Kubernetes cluster configured for kubectl (e.g. minikube, Rancher Desktop, GKE, etc.)
- Helm v3 installed and in your PATH (no Tiller required). Optional if you don't plan to use Helm.
You can verify your connection by asking Claude to list your pods or create a test deployment.
If you have errors open up a standard terminal and run kubectl get pods
to see if you can connect to your cluster without credentials issues.
mcp-chat is a CLI chat client for MCP servers. You can use it to interact with the Kubernetes server.
npx mcp-chat --server "npx mcp-server-kubernetes"
Alternatively, pass it your existing Claude Desktop configuration file from above (Linux should pass the correct path to config):
npx mcp-chat --config "~/Library/Application Support/Claude/claude_desktop_config.json"
npx mcp-chat --config "%APPDATA%\Claude\claude_desktop_config.json"
- Connect to a Kubernetes cluster
- List all pods
- List all services
- List all deployments
- List all nodes
- Create a pod
- Delete a pod
- Describe a pod
- List all namespaces
- Get logs from a pod for debugging (supports pods deployments jobs and label selectors)
- Support Helm v3 for installing charts
- Install charts with custom values
- Uninstall releases
- Upgrade existing releases
- Support for namespaces
- Support for version specification
- Support for custom repositories
- kubectl explain and kubectl api-resources support
- Get Kubernetes events from the cluster
- Port forward to a pod
- Choose namespace for next commands (memory)
git clone
cd mcp-server-kubernetes
bun install
- Start the server in development mode (watches for file changes):
bun run dev
- Run unit tests:
bun run test
- Build the project:
bun run build
- Local Testing with Inspector
npx @modelcontextprotocol/inspector node dist/index.js
# Follow further instructions on terminal for Inspector link
- Local testing with Claude Desktop
"mcpServers": {
"mcp-server-kubernetes": {
"command": "node",
"args": ["/path/to/your/mcp-server-kubernetes/dist/index.js"]
- Local testing with mcp-chat
npm run chat
├── src/
│ ├── index.ts # Main server implementation
│ ├── types.ts # Type re-exports
│ ├── config/ # Configuration files
│ │ ├── container-templates.ts # Container configurations
│ │ ├── server-config.ts # Server settings
│ │ ├── deployment-config.ts # Deployment schemas
│ │ ├── namespace-config.ts # Namespace schemas
│ │ └── cleanup-config.ts # Resource cleanup configuration
│ ├── models/ # Data models and schemas
│ │ ├── response-schemas.ts # API response schemas
Unrelated to the text above, numbers from a calculation:
**Geometry (computed, isolated molecules, Å, at the energy minimum)**

O/N=C/n1cnnc1O, C3H4N4O2:

Rotational constants (GHz): 3.675, 1.107, 0.851

13
O/N=C/n1cnnc1O C3H4N4O2
N -0.230 0.277 0.006
O 2.549 -1.667 0.872
C 0.744 -0.713 0.102
H 0.634 -1.561 -0.562
N 1.687 -0.571 0.942
C -0.359 1.470 0.693
O -1.507 -0.746 -1.658
N -2.035 1.342 -0.691
N -1.414 2.112 0.298
C -1.309 0.280 -0.828
H 3.207 -1.458 1.539
H -2.308 -0.550 -2.156
H 0.341 1.785 1.443

O/N=C\n1cnnc1O, C3H4N4O2:

Rotational constants (GHz): 3.281, 1.374, 0.968

13
O/N=C\n1cnnc1O C3H4N4O2
H -1.443 -0.095 -1.423
N 0.448 1.956 1.252
H 0.574 -3.321 -0.850
O -1.279 2.052 -0.348
C 1.048 -0.116 0.947
N 0.003 0.139 0.063
H -1.325 2.957 -0.021
N -0.473 -1.836 -1.225
C -0.298 1.450 0.330
O 0.554 -2.432 -0.489
H 1.536 -1.067 1.010
C -0.664 -0.622 -0.896
N 1.320 0.936 1.649
Back to the text.
│ │ ├── resource-models.ts # Resource models
│ │ ├── tool-models.ts # Tool schemas
│ │ ├── helm-models.ts # Helm operation schemas
│ │ └── kubectl-models.ts # Kubectl operation schemas
│ ├── utils/ # Utility classes
│ │ └── kubernetes-manager.ts # K8s management
│ ├── resources/ # Resource handlers
│ │ └── handlers.ts # Resource implementation
│ └── tools/ # Tool implementations
│ ├── list_pods.ts # Pod listing operations
│ ├── list_services.ts # Service listing operations
│ ├── list_deployments.ts # Deployment listing operations
│ ├── list_nodes.ts # Node listing operations
│ ├── create_pod.ts # Pod creation operations
│ ├── delete_pod.ts # Pod deletion operations
│ ├── describe_pod.ts # Pod description operations
│ ├── get_logs.ts # Container logs operations
│ ├── get_events.ts # Kubernetes events operations
│ ├── helm-operations.ts # Helm chart operations
│ └── kubectl-operations.ts # Kubectl utility operations
├── tests/ # Test files
│ ├── unit.test.ts # Unit tests for basic operations
│ ├── helm.test.ts # Helm-specific tests
│ └── kubectl.test.ts # Kubectl-specific tests
├── .github/ # GitHub configuration
│ └── workflows/ # CI/CD workflows
│ ├── ci.yml # Continuous integration
│ └── cd.yml # Continuous deployment
├── Dockerfile # Docker container definition
Next comes calculated results. The piece continues afterwards.
____________
## Geometry and vibrations, computed (gas phase, Å, at the energy minimum)

### CCCS[C@H](C)Cn1nnc(C#Cc2nnsn2)n1, C10H13N7S2

32
C10H13N7S2
C 1.109 -1.868 -0.640
C 1.552 -1.237 0.671
C 0.987 -1.942 1.898
S -0.819 -1.878 2.047
C -1.037 -0.147 2.563
C -1.255 -0.017 4.063
C -2.214 0.463 1.812
N -1.976 0.496 0.382
N -2.732 -0.151 -0.488
N -2.195 0.046 -1.664
C -1.105 0.820 -1.443
C -0.221 1.255 -2.462
C 0.536 1.618 -3.328
C 1.416 2.047 -4.356
N 1.229 1.621 -5.653
N 2.123 2.118 -6.438
S 3.148 3.081 -5.559
N 2.435 2.861 -4.129
N -0.945 1.119 -0.154
H 1.459 -2.898 -0.713
H 1.507 -1.316 -1.491
H 0.023 -1.879 -0.722
H 2.642 -1.264 0.746
H 1.267 -0.183 0.688
H 1.218 -3.008 1.865
H 1.419 -1.547 2.818
H -0.137 0.391 2.265
H -0.415 -0.445 4.606
H -2.155 -0.552 4.367
H -1.356 1.030 4.352
H -3.124 -0.118 1.949
H -2.385 1.484 2.150

Vibrational wavenumbers, cm⁻¹: 8, 18, 25, 40, 62, 70, 72, 89, 146, 148, 168, 174, 227, 235, 244, 264, 309, 312, 351, 365, 400, 431, 453, 485, 497, 556, 558, 612, 647, 682, 698, 728, 741, 757, 792, 802, 843, 847, 876, 908, 919, 942, 1015, 1043, 1048, 1055, 1077, 1097, 1106, 1109, 1135, 1186, 1187, 1240, 1246, 1272, 1294, 1313, 1323, 1331, 1341, 1383, 1384, 1406, 1416, 1418, 1422, 1450, 1465, 1486, 1493, 1499, 1502, 1503, 1517, 1554, 2324, 3031, 3032, 3035, 3045, 3071, 3072, 3079, 3098, 3109, 3111, 3120, 3132, 3138
Zero-point energy: 150.4 kcal/mol
Entropy at 298.15 K (vibrations below 60 cm^-1 counted as 60): 602.6 J/(mol K)
Rotational constants (GHz): 0.693, 0.120, 0.113

### CC(C)[C@](N)(C#N)Cc1cccs1, C10H14N2S

27
C10H14N2S
C -2.821 0.192 0.120
C -1.691 0.222 1.144
C -1.891 1.397 2.096
C -0.291 0.246 0.490
N 0.724 0.220 1.534
C -0.180 1.461 -0.359
N -0.093 2.415 -1.009
C -0.090 -0.993 -0.408
C 1.289 -1.114 -0.978
C 1.817 -0.462 -2.061
C 3.175 -0.802 -2.306
C 3.656 -1.710 -1.407
S 2.464 -2.147 -0.260
H -2.778 1.067 -0.531
H -2.799 -0.701 -0.501
H -3.780 0.210 0.636
H -1.704 -0.703 1.726
H -1.813 2.346 1.563
H -2.885 1.345 2.538
H -1.174 1.394 2.915
H 1.647 0.166 1.120
H 0.693 1.066 2.085
H -0.805 -0.956 -1.228
H -0.325 -1.863 0.206
H 1.252 0.241 -2.654
H 3.763 -0.396 -3.114
H 4.641 -2.143 -1.359

Vibrational wavenumbers, cm⁻¹: 32, 65, 71, 89, 136, 165, 192, 229, 241, 273, 276, 312, 353, 372, 406, 423, 469, 501, 574, 595, 604, 638, 693, 710, 745, 761, 850, 862, 877, 884, 920, 923, 937, 977, 996, 1013, 1066, 1096, 1123, 1138, 1193, 1201, 1224, 1255, 1290, 1308, 1348, 1365, 1373, 1399, 1412, 1429, 1475, 1479, 1497, 1508, 1516, 1527, 1576, 1665, 2269, 3037, 3040, 3047, 3060, 3111, 3117, 3119, 3123, 3131, 3211, 3226, 3256, 3501, 3591
Zero-point energy: 140.8 kcal/mol
Entropy at 298.15 K (vibrations below 60 cm^-1 counted as 60): 484.8 J/(mol K)
Rotational constants (GHz): 1.463, 0.428, 0.392

### CP(C)[C@H]1CNCC[C@H](F)[C@H]1C#Cc1cccc2nn[nH]c12, C16H20FN4P

42
C16H20FN4P
C -0.882 -2.668 -3.589
P -1.284 -2.647 -1.799
C 0.350 -3.132 -1.115
C -1.330 -0.808 -1.490
C -1.944 -0.606 -0.106
N -2.048 0.797 0.347
C -2.283 1.803 -0.696
C -0.981 2.315 -1.298
C -0.270 1.380 -2.251
F -1.035 1.266 -3.416
C -0.013 -0.048 -1.751
C 0.863 -0.001 -0.585
C 1.533 0.100 0.417
C 2.027 0.344 1.731
C 3.310 0.117 2.201
C 3.668 0.416 3.535
C 2.766 0.947 4.438
C 1.463 1.181 3.978
N 0.345 1.690 4.602
N -0.622 1.709 3.739
N -0.179 1.228 2.557
C 1.122 0.883 2.662
H -0.756 -3.705 -3.899
H -1.710 -2.246 -4.156
H 0.031 -2.123 -3.837
H 0.361 -2.999 -0.035
H 0.495 -4.191 -1.326
H 1.180 -2.571 -1.546
H -2.041 -0.458 -2.242
H -1.349 -1.143 0.639
____________
-- end --
├── LICENSE # MIT license
├── # Project documentation
├── package.json # NPM package configuration
├── tsconfig.json # TypeScript configuration
└── vitest.config.ts # Test configuration
- Fork the repository
- Create a feature branch
- Make your changes
- Add tests for new functionality
- Ensure all tests pass
- Submit a pull request
For bigger changes please open an issue first to discuss the proposed changes.
This section describes the high-level architecture of the MCP Kubernetes server.
The sequence diagram below illustrates how requests flow through the system:
participant Client
participant Transport as StdioTransport
participant Server as MCP Server
participant Handler as Request Handler
participant K8sManager as KubernetesManager
participant K8s as Kubernetes API
Client->>Transport: Send Request via STDIO
Transport->>Server: Forward Request
alt Tools Request
Server->>Handler: Route to tools handler
Handler->>K8sManager: Execute tool operation
K8sManager->>K8s: Make API call
K8s-->>K8sManager: Return result
K8sManager-->>Handler: Process response
Handler-->>Server: Return tool result
else Resource Request
Server->>Handler: Route to resource handler
Handler->>K8sManager: Get resource data
K8sManager->>K8s: Query API
K8s-->>K8sManager: Return data
K8sManager-->>Handler: Format response
Handler-->>Server: Return resource data
Server-->>Transport: Send Response
Transport-->>Client: Return Final Response
Go to the releases page, click on "Draft New Release", click "Choose a tag" and create a new tag by typing out a new version number using "v{major}.{minor}.{patch}" semver format. Then, write a release title "Release v{major}.{minor}.{patch}" and description / changelog if necessary and click "Publish Release".
This will create a new tag which will trigger a new release build via the cd.yml workflow. Once successful, the new release will be published to npm. Note that there is no need to update the package.json version manually, as the workflow will automatically update the version number in the package.json file & push a commit to main.
Authentication / adding clusters to kubectx.